I have been around virtualization since 2009. I worked in a technical control facility that used Dell servers for many services. This was and is considered on premises or “On Prem” capabilites. We received a visit from a contractor that brough a bunch of RAM to upgrade all the servers. It was then that I learned the benefits of virtualization in regards to maximizing server capacity, maximizing the investment in the infrastructure. Although now the advantages of technology are much more thanks to advances in technology.
-- numbers from a calculation --
~~~
# Relaxed crystal structures (calculated, ±0.05 eV per atom)

### Er2GeO5
Space group P2_1/c (No. 14), 32 atoms in the conventional cell
Cell: a = 9.233 Å, b = 6.854 Å, c = 6.703 Å, β = 98.94 °
Er ×4 at 0.3495 0.6427 0.9853; neighbours 7 O at 2.21–2.43 Å
Er ×4 at 0.0301 0.6197 0.2298; neighbours 7 O at 2.20–2.53 Å
Ge ×4 at 0.2994 0.1015 0.9872; neighbours 4 O at 1.72–1.78 Å
O ×4 at 0.4016 0.1882 0.4890; neighbours 1 Ge at 1.72 Å, 2 Er at 2.30–2.32 Å
O ×4 at 0.3635 0.9275 0.1674; neighbours 1 Ge at 1.73 Å, 2 Er at 2.21–2.30 Å
O ×4 at 0.2808 0.5674 0.2828; neighbours 1 Ge at 1.78 Å, 3 Er at 2.24–2.43 Å
O ×4 at 0.1083 0.3534 0.4743; neighbours 1 Ge at 1.78 Å, 3 Er at 2.35–2.53 Å
O ×4 at 0.1051 0.8799 0.4162; neighbours 4 Er at 2.20–2.31 Å
Volume 104.8 Å³ per formula unit, formation energy -26.32 eV per formula unit

### Mg2CrTa2O8
Space group P-1 (No. 2), 26 atoms in the conventional cell
Cell: a = 5.134 Å, b = 5.976 Å, c = 9.907 Å, α = 105.21 °, β = 90.94 °, γ = 90.93 °
Mg ×2 at 0.7529 0.4158 0.5447; neighbours 6 O at 1.98–2.46 Å
Mg ×2 at 0.7436 0.8716 0.4555; neighbours 6 O at 1.99–2.40 Å
Ta ×2 at 0.7409 0.2926 0.2357; neighbours 6 O at 1.85–2.31 Å
Ta ×2 at 0.7618 0.0336 0.7636; neighbours 6 O at 1.82–2.33 Å
Cr ×2 at 0.2499 0.3531 0.0011; neighbours 6 O at 2.02–2.40 Å
O ×2 at 0.0736 0.2063 0.1462; neighbours 2 Ta at 1.95–2.06 Å, 1 Cr at 2.08 Å
O ×2 at 0.4335 0.0130 0.8517; neighbours 2 Ta at 1.93–1.99 Å, 1 Cr at 2.40 Å
O ×2 at 0.5870 0.4492 0.1187; neighbours 1 Ta at 1.85 Å, 2 Cr at 2.06 Å
O ×2 at 0.9255 0.2857 0.8784; neighbours 1 Ta at 1.82 Å, 2 Cr at 2.02–2.38 Å
O ×2 at 0.4510 0.2971 0.3751; neighbours 3 Mg at 2.01–2.40 Å, 2 Ta at 2.04–2.33 Å
O ×2 at 0.0505 0.9090 0.6259; neighbours 3 Mg at 2.01–2.46 Å, 2 Ta at 2.05–2.31 Å
O ×2 at 0.3757 0.8444 0.3831; neighbours 1 Ta at 1.92 Å, 3 Mg at 1.98–2.11 Å
O ×2 at 0.1211 0.4475 0.6147; neighbours 1 Ta at 1.96 Å, 3 Mg at 1.99–2.07 Å
Volume 146.6 Å³ per formula unit, formation energy -38.05 eV per formula unit

### Li8MnO6
Space group R-3 (No. 148), 45 atoms in the conventional cell
Cell: a = 5.286 Å, c = 14.586 Å
Li ×18 at 0.3543 0.3723 0.8827; neighbours 4 O at 1.86–2.03 Å
Li ×6 at 0.6667 0.3333 0.9925; neighbours 6 O at 2.08–2.26 Å
Mn ×3 at 0.0000 0.0000 0.0000; neighbours 6 O at 1.95 Å
O ×18 at 0.3447 0.3718 0.7439; neighbours 6 Li at 1.86–2.26 Å, 1 Mn at 1.95 Å
Volume 117.6 Å³ per formula unit, formation energy -31.42 eV per formula unit
Same arrangement of atoms: Li8NbS6, Li8PtO6, Li8BiS6, Li8HfO6

### SrMg
Space group C2/m (No. 12), 12 atoms in the conventional cell
Cell: a = 12.275 Å, b = 5.791 Å, c = 7.175 Å, β = 120.06 °
Sr ×2 at 0.0000 0.0000 0.0000; neighbours 8 Mg at 3.59–4.12 Å, 6 Sr at 3.93–3.98 Å
Sr ×4 at 0.3624 0.0000 0.2024; neighbours 7 Mg at 3.49–3.89 Å, 6 Sr at 3.90–4.05 Å
Mg ×4 at 0.2150 0.5000 0.3658; neighbours 3 Mg at 3.13–3.34 Å, 8 Sr at 3.67–4.12 Å
Mg ×2 at 0.5000 0.5000 0.5000; neighbours 2 Mg at 3.13 Å, 6 Sr at 3.49–3.59 Å
Volume 73.6 Å³ per formula unit, formation energy 0.03 eV per formula unit

### NaCrF4
Space group P2_1/c (No. 14), 24 atoms in the conventional cell
Cell: a = 7.787 Å, b = 5.268 Å, c = 7.349 Å, β = 100.94 °
Na ×4 at 0.1376 0.7810 0.8875; neighbours 6 F at 2.19–2.63 Å
Cr ×4 at 0.3309 0.2576 0.7017; neighbours 6 F at 1.85–1.94 Å
F ×4 at 0.1944 0.5229 0.1244; neighbours 1 Cr at 1.85 Å, 2 Na at 2.19–2.31 Å
F ×4 at 0.1286 0.0478 0.1884; neighbours 1 Cr at 1.87 Å, 3 Na at 2.23–2.63 Å
~~~
(end of the data)
Virtualization major benefits:
- Equipment cost reduction
- Energy/ power reduction
- Space reduction
- Increased agility
- Reduced downtime due to disaster recovery strategies (Cold, Warm, Hot sites)
Hypervisor is the program between the user and computer resources.
- Type I Hypervisor
- This type of hypervisor is installed as bare metal or directly as the main Operating System (OS) for a computer. Type I hypervisors make the best use of resources because it does not have to share them with an OS
- Type II Hypervisor
- This type of hypervisor is installed on top of the main Operating System such as Windows, Linux of Mac. Type II hypervisors share resources with the OS.
- Some example of virtualization software are VMware Workstation, Hyper-V, Proxmox, and VirtualBox.
Being in the military and working with our equipment my experience with virtualization equipment has been strictly with VMware vSphere. Almost all my experience has been with ESXi especifically.
What follows is a table of results that someone left in the page.
'''
# Relaxed crystal structure (calculated, from a machine-learned potential, ±0.03 eV per atom)

CaCoMn2O7
Space group P2_1/c (No. 14), 88 atoms in the conventional cell
Cell: a = 6.623 Å, b = 14.274 Å, c = 11.042 Å, β = 99.15 °
Ca ×4 at 0.5859 0.4954 0.2410; neighbours 8 O at 2.32–2.77 Å
Ca ×4 at 0.8373 0.1251 0.4809; neighbours 9 O at 2.34–3.05 Å
Mn ×4 at 0.3413 0.1315 0.4819; neighbours 4 O at 1.66–1.73 Å
Mn ×4 at 0.9125 0.9864 0.1830; neighbours 5 O at 1.66–1.97 Å, 1 Mn at 2.77 Å
Mn ×4 at 0.0120 0.2955 0.3004; neighbours 5 O at 1.67–2.20 Å, 1 Mn at 2.77 Å
Mn ×4 at 0.3742 0.8631 0.9805; neighbours 4 O at 1.68–1.72 Å
Co ×4 at 0.1270 0.3256 0.5774; neighbours 6 O at 1.95–2.14 Å
Co ×4 at 0.5046 0.2456 0.7514; neighbours 6 O at 2.00–2.10 Å
O ×4 at 0.2366 0.0263 0.4564; neighbours 1 Mn at 1.66 Å, 3 Ca at 2.34–3.05 Å
O ×4 at 0.4955 0.1432 0.3727; neighbours 1 Mn at 1.71 Å, 1 Co at 2.08 Å, 2 Ca at 2.40–2.47 Å
O ×4 at 0.5008 0.1412 0.6171; neighbours 1 Mn at 1.69 Å, 1 Co at 2.10 Å, 2 Ca at 2.40–2.89 Å
O ×4 at 0.1802 0.7133 0.4520; neighbours 1 Mn at 1.68 Å, 1 Co at 2.08 Å, 1 Ca at 2.43 Å
O ×4 at 0.4720 0.6357 0.6317; neighbours 1 Mn at 1.69 Å, 1 Co at 2.02 Å, 1 Ca at 2.41 Å
O ×4 at 0.5500 0.6526 0.3834; neighbours 1 Mn at 1.72 Å, 2 Co at 2.07–2.14 Å, 1 Ca at 2.77 Å
O ×4 at 0.8953 0.5619 0.3253; neighbours 1 Mn at 1.68 Å, 1 Co at 1.95 Å, 1 Ca at 2.32 Å
O ×4 at 0.2273 0.5172 0.2110; neighbours 1 Mn at 1.66 Å, 2 Ca at 2.37–2.60 Å
O ×4 at 0.2693 0.5286 0.4539; neighbours 2 Mn at 1.70–1.88 Å
O ×4 at 0.9198 0.1039 0.7099; neighbours 2 Mn at 1.80–1.97 Å, 2 Ca at 2.52–2.69 Å
O ×4 at 0.1936 0.2447 0.7205; neighbours 1 Mn at 1.70 Å, 2 Co at 1.95–2.03 Å
O ×4 at 0.1437 0.2882 0.9609; neighbours 2 Mn at 1.73–2.20 Å, 1 Co at 2.09 Å, 1 Ca at 2.42 Å
O ×4 at 0.8045 0.2708 0.7980; neighbours 1 Mn at 1.67 Å, 1 Co at 2.00 Å, 1 Ca at 2.49 Å
O ×4 at 0.0935 0.1178 0.9126; neighbours 2 Mn at 1.77–1.82 Å, 1 Co at 1.97 Å
Volume 128.8 Å³ per formula unit, formation energy -19.68 eV per formula unit


# Relaxed crystal structures (±5 kJ/mol per atom)

CaCoMo2O7
Space group P2_1/c (No. 14), 88 atoms in the conventional cell
Cell: a = 6.987 Å, b = 14.834 Å, c = 11.441 Å, β = 99.09 °
Ca ×4 at 0.4015 0.5259 0.7762; neighbours 8 O at 2.31–3.04 Å
Ca ×4 at 0.2112 0.8523 0.5006; neighbours 7 O at 2.31–2.62 Å
Co ×4 at 0.8599 0.6466 0.3917; neighbours 5 O at 1.90–2.33 Å
Co ×4 at 0.5137 0.7439 0.2456; neighbours 6 O at 1.98–2.24 Å
Mo ×4 at 0.6760 0.8821 0.5135; neighbours 4 O at 1.80–1.85 Å
Mo ×4 at 0.0852 0.0533 0.8077; neighbours 5 O at 1.74–2.16 Å, 1 Mo at 2.57 Å
Mo ×4 at 0.9935 0.7224 0.6828; neighbours 5 O at 1.82–2.15 Å, 1 Mo at 2.57 Å
Mo ×4 at 0.6247 0.1223 0.0272; neighbours 4 O at 1.76–1.79 Å
O ×4 at 0.7249 0.9996 0.5416; neighbours 1 Mo at 1.80 Å, 2 Ca at 2.31–2.42 Å
O ×4 at 0.5221 0.8655 0.6273; neighbours 1 Mo at 1.83 Å, 1 Co at 2.12 Å, 2 Ca at 2.42–2.64 Å
O ×4 at 0.5077 0.8384 0.3866; neighbours 1 Mo at 1.84 Å, 1 Co at 2.14 Å, 2 Ca at 2.43–2.62 Å
O ×4 at 0.8215 0.3032 0.5621; neighbours 1 Mo at 1.76 Å, 1 Co at 2.33 Å, 1 Ca at 2.42 Å
O ×4 at 0.5292 0.3636 0.3753; neighbours 1 Mo at 1.77 Å, 1 Co at 2.24 Å, 1 Ca at 2.49 Å
O ×4 at 0.4500 0.3622 0.6240; neighbours 1 Mo at 1.79 Å, 2 Co at 2.15 Å, 1 Ca at 3.04 Å
O ×4 at 0.1119 0.4727 0.6741; neighbours 1 Mo at 1.86 Å, 1 Co at 1.94 Å, 1 Ca at 2.31 Å
O ×4 at 0.7486 0.5310 0.7866; neighbours 1 Mo at 1.74 Å, 1 Ca at 2.41 Å
O ×4 at 0.7232 0.4863 0.5517; neighbours 2 Mo at 1.76–2.16 Å
'''
I used VMware Workstation in my computer at home to create a learning lab. This lab allowed me to have many more repetitions with the software allowing me to create, destroy or configure it for many uses. This helped my build my proficiency with it. In addition to, I was able to play around with some Linux distributions in preparation for my CompTIA Security Plus certification. I used Kali Linux to become familiar with some of the tools of the trade. Although not a requirement for the test, it game me a much better undertanding of some passive vs active attacks. Darril Gibson CompTIA Security+ Get Certified Get Ahead: SY0-601 Study Guide has great labs.
Unable to run virtualization software on my desktop
The first time I attempted to run VMware Workstation on my computer, I was presented with an error displaying that virtualization was not turned-on on my computer. I was able to turn this feature of my MSI B550 motherboard in the bios. Select Over Clocking or (OC) and Advanced CPU Configuration Select SVM form disable to enable. Save the changes.
Linux Debian runs without any issues. RaspberryPI OS runs on top of Debian without issues.
As an Amateur Radio Operator KD2YAE I want to be able to analyze the current signal propagation. There are tools like VOACAP that allow for some calculations but there is a program called Ham Clock. This useful tool can gather current solar conditions and many other parameters to provide a fairly accurate prediction of successful contact based on geografical location, time of day and frequencies. The problem is that I don’t have a Rasberrypie to run it. I had the idea to try running it on my VMware Workstation. I installed Linux Debian distro. I was then able to run Raspberry Pi Desktop to then launch Ham Clock. 😃
I have installed ESXi Type II on Workstation and a Type I on my Dell R430 server. With a much stronger setup I am not able to install vSphere vCenter to manage not only the ESXi on my R430 server but also the ESXi running on my computer as part of the same cluster. The installation of vCenter was a learning process. Initially I was receiving an error during stage one because I did not assign enough memory to appliance. The second time I ran into another issue, this type on phase two of the installation because I did not have a DNS or a Domain Controller set up. After all of that the installation was finally done. Then I realized that vCenter is resource intensive and it was not a good idea to run it from my computer along with other VMs. This set up has been tremendous help to get some real live hands on experience. VMware provides free Hands on Lab, but I feel like the physcal gear was necessary for my to see all the parts come together.